+++
## Crystal structures (calculated, ±1.2 kcal/mol per atom)

Ni2Pr2I
Space group P6_3/mmc (No. 194), 10 atoms in the conventional cell
Cell: a = 4.080 Å, c = 17.035 Å
Pr ×4 at 0.0000 0.0000 0.6056
Ni ×4 at 0.6667 0.3333 0.5008
I ×2 at 0.6667 0.3333 0.2500
Volume 122.8 Å³ per formula unit, formation energy -86 kcal/mol

Hf2P
Space group Pnnm (No. 58), 36 atoms in the conventional cell
Cell: a = 12.190 Å, b = 14.986 Å, c = 3.584 Å
Hf ×4 at 0.8834 0.4158 0.0000
Hf ×4 at 0.8124 0.2095 0.0000
Hf ×4 at 0.4742 0.3941 0.0000
Hf ×4 at 0.0966 0.2537 0.0000
Hf ×4 at 0.1611 0.0217 0.0000
Hf ×4 at 0.5879 0.0763 0.0000
P ×4 at 0.6874 0.3500 0.0000
P ×4 at 0.4423 0.2119 0.0000
P ×4 at 0.2443 0.4087 0.0000
Volume 54.6 Å³ per formula unit, formation energy -78 kcal/mol

* * *

## Crystal structures (computed, from a machine-learned potential, ±0.05 eV per atom)

V3Sb2Cl24
Space group P4_2/mbc (No. 135), 116 atoms in the conventional cell
Cell: a = 14.354 Å, c = 14.680 Å
V ×4 at 0.0000 0.0000 0.7500
V ×8 at 0.1292 0.6292 0.2500
Sb ×8 at 0.8761 0.7431 0.0000
Cl ×16 at 0.1293 0.5118 0.1671
Cl ×16 at 0.1285 0.7474 0.1701
Cl ×16 at 0.8780 0.0082 0.8318
Cl ×8 at 0.7560 0.6294 0.0000
Cl ×8 at 0.9971 0.8541 0.0000
Cl ×8 at 0.7634 0.8636 0.0000
Cl ×8 at 0.9885 0.6211 0.0000
Cl ×16 at 0.8760 0.7410 0.1614
Volume 756.2 Å³ per formula unit, formation energy -29.06 eV per formula unit

Co9Pb6Te5O30
Space group P6_322 (No. 182), 100 atoms in the conventional cell
Cell: a = 10.360 Å, c = 13.543 Å
Co ×4 at 0.6667 0.3333 0.8804
Co ×6 at 0.8306 0.6612 0.2500
Co ×2 at 0.0000 0.0000 0.7500
Co ×6 at 0.5045 0.4955 0.2500
Te ×4 at 0.6667 0.3333 0.0958
Te ×6 at 0.8330 0.6660 0.7500
Pb ×6 at 0.0000 0.7333 0.0000
Pb ×6 at 0.3888 0.0000 0.0000
O ×12 at 0.0122 0.6759 0.1705
O ×12 at 0.6700 0.4968 0.1617
O ×12 at 0.9889 0.8187 0.6719
O ×12 at 0.8439 0.5180 0.6702
O ×12 at 0.8218 0.4721 0.0025
Volume 629.5 Å³ per formula unit, formation energy -63.49 eV per formula unit
Same arrangement of atoms: Ni9Pb6Te5O30

LiCd2Al4O8
Space group Imm2 (No. 44), 30 atoms in the conventional cell
Cell: a = 5.733 Å, b = 6.032 Å, c = 9.126 Å
Li ×2 at 0.0000 0.5000 0.0879
Al ×4 at 0.2406 0.0000 0.7861
Al ×4 at 0.5000 0.7374 0.0024
Cd ×2 at 0.0000 0.0000 0.1447
Cd ×2 at 0.0000 0.5000 0.8304
O ×4 at 0.7149 0.0000 0.9859
O ×4 at 0.5000 0.1979 0.7734
O ×4 at 0.2829 0.5000 0.9996
O ×4 at 0.5000 0.3061 0.2231
Volume 157.8 Å³ per formula unit, formation energy -37.22 eV per formula unit

PNCl2
Space group P4_2/n (No. 86), 64 atoms in the conventional cell, origin choice 2
Cell: a = 15.077 Å, c = 5.848 Å
P ×8 at 0.5644 0.6106 0.3545
P ×8 at 0.6131 0.4352 0.4839
N ×8 at 0.0215 0.3824 0.8348
N ×8 at 0.4767 0.6161 0.4964
Cl ×8 at 0.7963 0.6434 0.0130
Cl ×8 at 0.3001 0.6478 0.6569
Cl ×8 at 0.6634 0.4576 0.7956
Cl ×8 at 0.4547 0.3479 0.9653
Volume 83.1 Å³ per formula unit, formation energy -2.71 eV per formula unit

CrPtSb
Space group Cmc2_1 (No. 36), 12 atoms in the conventional cell
Cell: a = 3.900 Å, b = 8.344 Å, c = 6.685 Å
Cr ×4 at 0.0000 0.9531 0.9952
Sb ×4 at 0.5000 0.8336 0.7002
Pt ×4 at 0.5000 0.8658 0.3046
Volume 54.4 Å³ per formula unit, formation energy -0.47 eV per formula unit

SbN3S4
Space group P1 (No. 1), 8 atoms in the conventional cell
Cell: a = 5.343 Å, b = 5.875 Å, c = 5.922 Å, α = 74.82 °, β = 73.52 °, γ = 74.62 °
Sb ×1 at 0.1187 0.0173 0.9761
S ×1 at 0.6689 0.2451 0.9365
S ×1 at 0.4127 0.1114 0.4045
S ×1 at 0.9254 0.6519 0.4177
S ×1 at 0.0649 0.6600 0.8438
N ×1 at 0.5253 0.3267 0.2128
+++

Write out the line above that has "0.6702".

O ×12 at 0.8439 0.5180 0.6702